Welcome parents! We are glad you and your child(ren) are interested in mountain biking. Please contact us if you have additional questions.

What is Central MTB?
St. Paul Central mountain bike team (MTB) is a club for riders in 6th - 12th grade. We are a volunteer-run program with licensed coaches to help mentor, train, and enrich the experience for kids in the awesome sport of mountain biking.
What is MCA?
Founded in 2012, the Minnesota Cycling Association is the parent organization that manages races, oversees coach licensing, and handles student-athlete registration. Its mission is to promote strong minds, strong bodies, and strong character, fostering personal growth and community through cycling.
What is MCA GRRLS?
MCA GRRLS is dedicated to attracting and retaining female student-athletes, coaches, and volunteers. While programs provide equal opportunities, true equality requires acknowledging that females may need different approaches at times to feel genuinely welcome.
Team Eligibility
6th -12th grade students attending almost any St. Paul school (see below)
Home-schooled students living within District 625 boundaries
Not Eligible
Students attending Highland Park high school or middle school
Tuesday: 5:30-7:30pm
Thursday: 5:30-7:30pm
Saturday: 9:30-11:30am
Student athletes and their parents are responsible for transportation to and from practices. If this is an issue, there is a carpool channel in our team app where other parents may be able to help.
Note: MCA rules do not allow coaches to help with transportation.
Equipment & Fees
Bike & Other Required Equipment
$500+ - mountain bike. If you're unsure what type of bike to get, please contact us for guidance. Other maintenance costs include replacing tires, the chain, brake pads, cables, etc.
$60 - helmet
$25 - gloves
$100 - cycling shoes
$50 - protective eyewear
Fees & Dues
$100 - MCA athlete registration
$xxx - St. Paul Central MTB dues
$150 - race entry fee for all 5, or $50/race (racing is optional)
$60 - team jersey (only required if racing)
Frequently Asked Questions
How do I sign up?
Complete the sign up form and we will send all the details about registration and paying fees.
Pasted in at this point: simulation data
+++
## K3ScCl6 polymorphs (computed, machine-learned potential, ±1.5 kcal/mol)

1) Fm-3m, 304.9 Å³ per formula unit, relative energy 18.8 kcal/mol; a = 10.684 Å
   K: 6 to 12 Cl at 2.88–3.78 Å
   Sc: 6 Cl at 2.46 Å
   Cl: 1 Sc at 2.46 Å, 5 K at 2.88–3.78 Å

2) P2_1/c, 272.6 Å³ per formula unit, relative energy 0.0 kcal/mol; a = 12.690 Å, b = 7.529 Å, c = 12.132 Å, β = 109.8 °
   K: 8 Cl at 2.96–3.87 Å
   Sc: 6 Cl at 2.46–2.53 Å
   Cl: 1 Sc at 2.46–2.53 Å, 4 K at 2.96–3.87 Å


## Bond lengths by coordination number

{"bond": "Sc(III)–Cl", "neighbours": "6", "average length, median (Å)": "2.47", "average length, middle 80% (Å)": "2.46–2.49", "crystals": "27", "example": "CsK2ScCl6"}
{"bond": "Ti(III)–Cl", "neighbours": "6", "average length, median (Å)": "2.43", "average length, middle 80% (Å)": "2.38–2.43", "crystals": "13", "example": "Na3TiCl6"}
{"bond": "V(III)–Cl", "neighbours": "6", "average length, median (Å)": "2.38", "average length, middle 80% (Å)": "2.37–2.39", "crystals": "5", "example": "Rb2NaVCl6"}
{"bond": "Cr(III)–Cl", "neighbours": "6", "average length, median (Å)": "2.34", "average length, middle 80% (Å)": "2.34–2.35", "crystals": "10", "example": "Na3CrCl6"}
{"bond": "Fe(III)–Cl", "neighbours": "6", "average length, median (Å)": "2.37", "average length, middle 80% (Å)": "2.37–2.43", "crystals": "5", "example": "FeCl3"}


## Lowest-energy products of mixtures of solids, 0 K

ScCl3 + Hf: no products of lower energy found

BBr3 + HoBr3: no products of lower energy found

ScF3 + Cd: no products of lower energy found


## Solid-state reactions, energies at 0 K

2 ScCl3 + La2Se3 ⟶ Sc2Se3 + 2 LaCl3   -21 ± 9 kcal/mol
3 Cs2Te + Y2O3 ⟶ 3 Cs2O + Y2Te3   277 ± 10 kcal/mol
Ga2S3 + La2Se3 ⟶ Ga2Se3 + La2S3   -7 ± 7 kcal/mol
3 NaBr + YCl3 ⟶ 3 NaCl + YBr3   3 ± 1.7 kcal/mol
CaTe + BaI2 ⟶ CaI2 + BaTe   8 ± 3 kcal/mol
2 MgTe + ZrCl4 ⟶ 2 MgCl2 + ZrTe2   -43 ± 6 kcal/mol


## Crystal structures (±0.05 eV per atom)

### ScCo2Si2
Space group I4/mmm (No. 139), 10 atoms in the conventional cell
Cell: a = 3.766 Å, c = 9.584 Å
Sc ×2 at 0.0000 0.0000 0.0000; neighbours 8 Si at 2.91 Å, 8 Co at 3.05 Å, 4 Sc at 3.77 Å
Co ×4 at 0.5000 0.0000 0.2500; neighbours 4 Si at 2.24 Å, 4 Co at 2.66 Å, 4 Sc at 3.05 Å
Si ×4 at 0.5000 0.5000 0.1230; neighbours 4 Co at 2.24 Å, 1 Si at 2.36 Å, 4 Sc at 2.91 Å
Volume 68.0 Å³ per formula unit, formation energy -3.79 eV per formula unit

---

### LaY3Sc4O12
Space group Pm (No. 6), 20 atoms in the conventional cell
Cell: a = 5.465 Å, b = 7.918 Å, c = 5.730 Å, β = 90.02 °
La ×1 at 0.5126 0.0000 0.5524; neighbours 9 O at 2.35–3.25 Å
Y ×1 at 0.9786 0.0000 0.0615; neighbours 8 O at 2.23–2.91 Å
Y ×1 at 0.4811 0.5000 0.4331; neighbours 8 O at 2.24–2.81 Å
Y ×1 at 0.0169 0.5000 0.9402; neighbours 8 O at 2.22–2.80 Å
Sc ×2 at 0.5014 0.7463 0.9976; neighbours 6 O at 2.08–2.14 Å
Sc ×2 at 0.9982 0.2549 0.4993; neighbours 6 O at 2.06–2.11 Å
O ×1 at 0.3736 0.0000 0.9650; neighbours 2 Sc at 2.14 Å, 1 Y at 2.23 Å, 1 La at 2.48 Å
O ×1 at 0.0968 0.0000 0.4461; neighbours 2 Sc at 2.11 Å, 1 Y at 2.30 Å, 2 La at 2.35–3.25 Å
O ×1 at 0.6289 0.5000 0.0536; neighbours 2 Sc at 2.10 Å, 2 Y at 2.22–2.32 Å
O ×1 at 0.8691 0.5000 0.5600; neighbours 2 Sc at 2.09 Å, 2 Y at 2.24–2.32 Å
O ×2 at 0.1981 0.6797 0.1981; neighbours 2 Sc at 2.08–2.11 Å, 3 Y at 2.28–2.91 Å
O ×2 at 0.3094 0.3170 0.6921; neighbours 2 Sc at 2.09 Å, 2 Y at 2.28–2.58 Å, 1 La at 2.86 Å
O ×2 at 0.8149 0.1887 0.8106; neighbours 2 Sc at 2.09–2.11 Å, 2 Y at 2.26–2.80 Å, 1 La at 2.67 Å
+++
Can parents ride?
We love having parents that want to help out. You can participate in one ride (after signing a waiver) before you need to register as a coach.
What's the time commitment?
Practices are held on Tuesday and Thursday evenings, and Saturday mornings. The season is July 1st through mid-October. Participation is flexible based on your schedule.
Is racing required?
Participation in races is optional. Students are welcome to join practices and enjoy the sport without racing.
How long are the races?
Races are typically a 4-mile cross-country style loop. Length varies per grade. 6th, 7th & 8th graders do one lap. Freshmen and JV2 do two laps. JV3 does three laps. Varsity does four laps.